Tuesday, July 24, 2012

League of Legends: The 0 CS Support

The 0 CS Support

In the current state of the game it is almost universally played in intermediate and expert play where the support in the side lane doesn't compete with their lane mate for last hits. This allows the carry to grab as much gold for their build as quickly as possible. Because of this, supports in bottom lane are typically champions that still have high impact with minimal farm, such as Janna, Soraka, Blitzcrank, and Leona.

Who would want to play support?

With so much emphasis on farming, who would even want to play a role that relinquishes it all? Most people would prefer playing a champion that can farm and kill over a support, but this was true even prior to the 0 CS meta. I personally find more people voluntarily playing support now than in the past, though that may also be due to people's increasing desire to stick to popular trends and social pressures. Playing a support is also usually a more relaxed role than others during the laning phase, since you don't need to worry about last hits in addition to your opponents. A comfort also comes with knowing that you can still have a large impact even with fewer items than everyone else.

Negatives of the 0 CS support meta

Next comes calculated results. The text continues afterwards.
Crystal structures (calculated, machine-learned potential, ±0.05 eV/atom)

Sr3W2N4
Space group P-1 (No. 2), 36 atoms in the conventional cell
Cell: a = 5.968 Å, b = 9.929 Å, c = 10.410 Å, α = 92.73 °, β = 94.60 °, γ = 90.19 °
Sr ×2 at 0.6172 0.5930 0.1395; neighbours 4 N at 2.51–2.69 Å
Sr ×2 at 0.8808 0.5727 0.8301; neighbours 5 N at 2.60–3.00 Å
Sr ×2 at 0.5926 0.9238 0.3222; neighbours 6 N at 2.59–3.07 Å
Sr ×2 at 0.9042 0.9126 0.6654; neighbours 6 N at 2.60–2.93 Å
Sr ×2 at 0.7483 0.6071 0.4809; neighbours 6 N at 2.70–3.37 Å
Sr ×2 at 0.7505 0.8993 0.9934; neighbours 6 N at 2.49–3.07 Å
W ×2 at 0.7461 0.2586 0.5093; neighbours 4 N at 1.91–2.00 Å, 2 W at 2.71–2.75 Å
W ×2 at 0.7514 0.2276 0.0069; neighbours 4 N at 1.99–2.10 Å, 2 W at 2.72–2.78 Å
W ×2 at 0.6178 0.2584 0.2499; neighbours 4 N at 1.96–2.20 Å, 2 W at 2.72–2.75 Å
W ×2 at 0.8960 0.2419 0.7609; neighbours 4 N at 1.94–2.08 Å, 2 W at 2.71–2.78 Å
N ×2 at 0.8737 0.3484 0.3628; neighbours 2 W at 2.00–2.03 Å, 4 Sr at 2.70–2.93 Å
N ×2 at 0.6455 0.3491 0.6675; neighbours 2 W at 1.97–2.05 Å, 5 Sr at 2.69–3.37 Å
N ×2 at 0.7118 0.0957 0.1546; neighbours 2 W at 1.96–2.09 Å, 4 Sr at 2.54–3.05 Å
N ×2 at 0.7911 0.0905 0.8506; neighbours 2 W at 1.94–2.10 Å, 4 Sr at 2.49–3.07 Å
N ×2 at 0.5017 0.1612 0.4182; neighbours 2 W at 1.91–2.20 Å, 4 Sr at 2.59–2.96 Å
N ×2 at 0.0101 0.1633 0.5899; neighbours 2 W at 1.99–2.08 Å, 4 Sr at 2.64–2.85 Å
N ×2 at 0.5183 0.3492 0.0900; neighbours 2 W at 1.98–2.06 Å, 4 Sr at 2.51–2.99 Å
N ×2 at 0.9751 0.3451 0.9341; neighbours 2 W at 1.99–2.05 Å, 4 Sr at 2.60–3.02 Å
Volume 153.5 Å³ per formula unit, formation energy -0.541 eV/atom

Rb2MgCu4V2S8
Space group P1 (No. 1), 17 atoms in the conventional cell
Cell: a = 5.500 Å, b = 7.787 Å, c = 9.357 Å, α = 91.08 °, β = 105.70 °, γ = 91.72 °
Rb ×1 at 0.1608 0.2095 0.6139; neighbours 10 S at 3.37–4.15 Å
Rb ×1 at 0.5854 0.6799 0.4076; neighbours 9 S at 3.26–4.07 Å
Mg ×1 at 0.2796 0.0298 0.1594; neighbours 4 S at 2.35–2.72 Å
V ×1 at 0.7533 0.2481 0.2074; neighbours 4 S at 2.28–2.37 Å
V ×1 at 0.4914 0.7438 0.7930; neighbours 4 S at 2.13–2.28 Å, 1 Cu at 2.63 Å
Cu ×1 at 0.6238 0.5212 0.0149; neighbours 4 S at 2.30–2.44 Å
Cu ×1 at 0.9962 0.7413 0.8023; neighbours 4 S at 2.30–2.33 Å
Cu ×1 at 0.2583 0.3739 0.1669; neighbours 3 S at 2.19–2.44 Å
Cu ×1 at 0.6516 0.9718 0.0120; neighbours 4 S at 2.25–2.50 Å, 1 V at 2.63 Å
S ×1 at 0.7368 0.9704 0.7899; neighbours 1 V at 2.19 Å, 2 Cu at 2.25–2.30 Å, 3 Rb at 3.68–4.07 Å
S ×1 at 0.4069 0.2394 0.9919; neighbours 3 Cu at 2.27–2.50 Å, 1 V at 2.37 Å, 1 Mg at 2.50 Å, 1 Rb at 3.43 Å
S ×1 at 0.3563 0.7479 0.0031; neighbours 1 V at 2.28 Å, 3 Cu at 2.32 Å, 1 Mg at 2.72 Å, 1 Rb at 3.70 Å
S ×1 at 0.9556 0.5112 0.2256; neighbours 2 Cu at 2.19–2.30 Å, 1 V at 2.28 Å, 2 Rb at 3.28–3.62 Å
S ×1 at 0.5241 0.2238 0.3761; neighbours 1 V at 2.28 Å, 1 Cu at 2.44 Å, 1 Mg at 2.55 Å, 3 Rb at 3.37–3.61 Å
S ×1 at 0.9216 0.9760 0.2448; neighbours 1 Cu at 2.28 Å, 1 V at 2.33 Å, 1 Mg at 2.35 Å, 2 Rb at 3.53–3.76 Å
S ×1 at 0.1693 0.7423 0.6045; neighbours 1 V at 2.13 Å, 1 Cu at 2.30 Å, 4 Rb at 3.26–4.15 Å
S ×1 at 0.7097 0.5160 0.7881; neighbours 1 V at 2.18 Å, 2 Cu at 2.30 Å, 3 Rb at 3.70–4.11 Å
Volume 385.5 Å³ per formula unit, formation energy -0.867 eV/atom

Na2GaNbSi2SO12
Space group Cc (No. 9), 76 atoms in the conventional cell
Cell: a = 15.140 Å, b = 8.774 Å, c = 8.945 Å, β = 126.00 °
Na ×4 at 0.1821 0.0528 0.7573; neighbours 7 O at 2.32–2.87 Å
Na ×4 at 0.7526 0.7604 0.4861; neighbours 6 O at 2.30–2.59 Å
Back to the text.

Everyone loves purchasing items to make their champion stronger. The more items you have, the more you contribute to the team. A big satisfaction comes from purchasing your build, but unfortunately for supports, this happens very slowly. It's even slower for supports since they are typically expected to purchase the majority of the wards for the team as well. Additionally, most of the items they purchase aren't huge boosts to themselves, but more so for their team, like Shurelya's Reverie.

For people who don't want to follow the 0 CS meta, they will often get harassed, dodged, or yelled at by their team for "trolling" or being a "noob". Any sort of competition for farm is highly frowned upon, which is unfortunate for those who don't want to follow the standard. The expectations in matches are so ingrained that if your team doesn't have a jungler and follows the 0 CS setup, then you're being trolled or have a team of baddies. Expectations such as these would follow with any popular or mainstream setup, though, and isn't something limited to the 0 CS support.

The 0 CS supports are also strong enough champions to make a big difference in a game even with minimal items. This creates the impression that these champions are overpowered, since they're still so impactful with no farm. The difference is that many of these champions don't scale as well as other champions. For example, a Sona with equal farm to a Tristana will not be able to carry a game, but the Sona has her inherently strong supportive skills which allow her to still be a strong asset. Their contribution to a game isn't in the same manner as offensive characters, and thus cannot be compared to them in the same light. Supports may feel overpowered due to their high-impact abilities with minimal items, but a team full of supports would have a very difficult time winning against a balanced team. Some supports may be overpowered, but that is usually when compared to other supports, and not to the entire cast of champions.

Benefits of the 0 CS support meta

-- a data listing --
/*
# Relaxed crystal structures (computed, from a machine-learned potential, ±1.2 kcal/mol per atom)

Mg6NbV
Space group Amm2 (No. 38), 16 atoms in the conventional cell
Cell: a = 4.941 Å, b = 5.943 Å, c = 10.972 Å
Mg ×4 at 0.5000 0.2505 0.4227
Mg ×4 at 0.0000 0.7474 0.0857
Mg ×2 at 0.0000 0.0000 0.3182
Mg ×2 at 0.0000 0.5000 0.3222
Nb ×2 at 0.5000 0.5000 0.1734
V ×2 at 0.5000 0.0000 0.1694
Volume 161.1 Å³ per formula unit, formation energy 54 kcal/mol

Mg14NbV
Space group Amm2 (No. 38), 32 atoms in the conventional cell
Cell: a = 10.069 Å, b = 6.144 Å, c = 11.012 Å
Mg ×2 at 0.0000 0.5000 0.6669
Mg ×2 at 0.0000 0.0000 0.6669
Mg ×4 at 0.5000 0.7483 0.4207
Mg ×4 at 0.0000 0.7507 0.4180
Mg ×8 at 0.2617 0.7519 0.5854
Mg ×4 at 0.2580 0.0000 0.3267
Mg ×4 at 0.2553 0.5000 0.3274
Nb ×2 at 0.5000 0.0000 0.6726
V ×2 at 0.5000 0.5000 0.6702
Volume 340.6 Å³ per formula unit, formation energy 51 kcal/mol

Mg14NbV
Space group P-6m2 (No. 187), 16 atoms in the conventional cell
Cell: a = 6.281 Å, c = 9.983 Å
Mg ×3 at 0.0015 0.5007 0.0000
Mg ×3 at 0.0039 0.5019 0.5000
Mg ×6 at 0.1592 0.8408 0.2512
Mg ×2 at 0.6667 0.3333 0.2523
Nb ×1 at 0.0000 0.0000 0.5000
V ×1 at 0.0000 0.0000 0.0000
Volume 341.1 Å³ per formula unit, formation energy 58 kcal/mol
Same arrangement of atoms: Mg14MnFe, Mg14NiSn, Mg14YAl, Mg14CrMn

Mg14NbW
Space group P-6m2 (No. 187), 16 atoms in the conventional cell
Cell: a = 6.233 Å, c = 9.880 Å
Mg ×3 at 0.6726 0.8363 0.0000
Mg ×3 at 0.6666 0.8333 0.5000
Mg ×6 at 0.8238 0.1762 0.2543
Mg ×2 at 0.3333 0.6667 0.2447
Nb ×1 at 0.6667 0.3333 0.0000
W ×1 at 0.6667 0.3333 0.5000
Volume 332.4 Å³ per formula unit, formation energy 87 kcal/mol
Same arrangement of atoms: Mg14LaHf, SrMg14Ni, Mg14WSn, Mg14MoCo

Mg6NbW
Space group Amm2 (No. 38), 16 atoms in the conventional cell
Cell: a = 4.960 Å, b = 5.739 Å, c = 10.962 Å
Mg ×4 at 0.0000 0.2499 0.4245
Mg ×4 at 0.5000 0.7471 0.0859
Mg ×2 at 0.5000 0.0000 0.3192
Mg ×2 at 0.5000 0.5000 0.3139
Nb ×2 at 0.0000 0.0000 0.1738
W ×2 at 0.0000 0.5000 0.1731
Volume 156.0 Å³ per formula unit, formation energy 73 kcal/mol

Mg6NbW
Space group Amm2 (No. 38), 16 atoms in the conventional cell
Cell: a = 4.802 Å, b = 5.981 Å, c = 10.936 Å
Mg ×4 at 0.0000 0.2607 0.0760
Mg ×2 at 0.0000 0.0000 0.3310
Mg ×4 at 0.5000 0.7418 0.4241
Mg ×2 at 0.5000 0.0000 0.1706
Nb ×2 at 0.0000 0.5000 0.3112
W ×2 at 0.5000 0.5000 0.1869
Volume 157.0 Å³ per formula unit, formation energy 57 kcal/mol

Mg14YNb
Space group Amm2 (No. 38), 32 atoms in the conventional cell
Cell: a = 10.278 Å, b = 6.266 Å, c = 11.326 Å
Y ×2 at 0.5000 0.5000 0.6760
Mg ×2 at 0.0000 0.5000 0.6661
Mg ×2 at 0.0000 0.0000 0.6683
Mg ×4 at 0.5000 0.7518 0.4246
Mg ×4 at 0.0000 0.7469 0.4180
Mg ×8 at 0.2518 0.7563 0.5821
Mg ×4 at 0.2414 0.0000 0.3331
Mg ×4 at 0.2633 0.5000 0.3235
Nb ×2 at 0.5000 0.0000 0.6632
Volume 364.7 Å³ per formula unit, formation energy 30 kcal/mol

Mg6YNb
Space group P4/mmm (No. 123), 8 atoms in the conventional cell
Cell: a = 6.316 Å, c = 4.453 Å
Y ×1 at 0.5000 0.5000 0.5000
Mg ×2 at 0.0000 0.5000 0.5000
Mg ×4 at 0.2338 0.2338 0.0000
Nb ×1 at 0.0000 0.0000 0.5000
Volume 177.7 Å³ per formula unit, formation energy 17 kcal/mol
Same arrangement of atoms: LiMg6Hf, CaMg6Mo, CaMg6W, SrCaMg6
*/
-- end --

Possibly the best thing this brings is the clear definition of roles in a Summoner's Rift match. Structure helps players organize their team and understand how to work together better. It allows everyone to know where they get to farm and generally what to expect out of players throughout the game. With no defined roles, anyone could end up doing whatever they want, rather than understanding what their role is for the team. This helps bring down frustration levels for the duo lane since there is no competition for farming. It also minimizes the amount of complaints about people's roles in champion select, because people typically follow the standard format, rather than everyone just picking any some random champion.

Clearly defined roles can also help Riot create champions geared toward certain audiences and archetypes. Since all of the standard roles typically fall in a specific lane or in the jungle, it becomes easier to tweak them for their expected place. This also provides a template for new champions to be compared to, so certain mindsets and styles can be kept in mind throughout development. For example, taking a look at Lulu as the newest support to be released, her abilities are highly geared toward protecting your team and providing assistance. A slow to peel or chase down, a polymorph to disable their initiator or carry, a shield to give your squishies a bit more durability, and an ultimate to help initiate or save someone from certain death. The style of support in Lulu is similar to Janna at a high level, with a peel, an AoE knock-up, a high-impact AoE ultimate, and a shield. Identifying what is fun and work well on other supports can help the designers in adopting those enjoyable moments but molding them into a new experience. (Wow I kind of went off on a tangent there...oh well)

The support role is one that strongly appeals to some players. If no one liked playing the supportive role then we wouldn't see it so often in other games. Some people love being there specifically for the team, and not necessarily for themselves. The 0 CS support meta caters directly toward this. Everything the support does is to...well... support their team, especially their lane mate. This also creates a different focus in lane, one directed more in harassing the enemy team to provide your lane mate with an easier time farming, and to protect them from your opponents. Since the support doesn't spend time farming, they are also able to place wards, or sweep for enemy ones, since they aren't as tied to the lane.


Overall the 0 CS support arose for a reason, and is still around for a reason. Yes, it might be boring for a lot of people, but that just means it isn't their cup of tea. Similarly, for support players, they may not enjoy other roles. The 0 CS support role gives more structure to the game and helps in preventing a lot of potential frustration for players. I, for one, would be afraid to see how people would react to an overhaul, where supports scale better with items and requiring farm in order to perform well. A lot of conflict and frustration in lane would arise. I know I'd personally enjoy the support role less if it was forced to farm to be worth much in a match.

1 comment:

~~~
Relaxed crystal structures (computed, ±5 kJ/mol per atom)

Ba4Cd3Sm2S10
Space group Cmc2_1 (No. 36), 76 atoms in the conventional cell
Cell: a = 4.172 Å, b = 17.908 Å, c = 26.520 Å
Ba ×4; neighbours 8 S at 3.11–3.53 Å
Ba ×4; neighbours 7 S at 3.09–3.28 Å
Ba ×4; neighbours 7 S at 3.13–3.29 Å
Ba ×4; neighbours 8 S at 3.09–3.51 Å
Sm ×4; neighbours 6 S at 2.77–2.84 Å
Sm ×4; neighbours 6 S at 2.77–2.82 Å
Cd ×4; neighbours 4 S at 2.45–2.65 Å
Cd ×4; neighbours 4 S at 2.42–2.70 Å
Cd ×4; neighbours 4 S at 2.50–2.68 Å
S ×4; neighbours 2 Sm at 2.77 Å, 3 Ba at 3.13–3.17 Å
S ×4; neighbours 2 Sm at 2.82 Å, 3 Ba at 3.09–3.13 Å
S ×4; neighbours 2 Cd at 2.53 Å, 1 Sm at 2.82 Å, 2 Ba at 3.35 Å
S ×4; neighbours 2 Cd at 2.57 Å, 1 Sm at 2.81 Å, 2 Ba at 3.20 Å
S ×4; neighbours 2 Cd at 2.45 Å, 1 Sm at 2.79 Å, 2 Ba at 3.51–3.53 Å
S ×4; neighbours 1 Cd at 2.42 Å, 4 Ba at 3.09–3.11 Å
S ×4; neighbours 2 Cd at 2.50–2.65 Å, 4 Ba at 3.16–3.22 Å
S ×4; neighbours 1 Cd at 2.62 Å, 1 Sm at 2.78 Å, 4 Ba at 3.17–3.23 Å
S ×4; neighbours 1 Cd at 2.70 Å, 2 Sm at 2.77 Å, 3 Ba at 3.38–3.53 Å
S ×4; neighbours 1 Cd at 2.68 Å, 2 Sm at 2.84 Å, 3 Ba at 3.28 Å
Volume 495.4 Å³ per formula unit, formation energy −3545 kJ/mol

BaCdSnS4
Space group Fdd2 (No. 43), 224 atoms in the conventional cell
Cell: a = 21.496 Å, b = 21.708 Å, c = 13.103 Å
Ba ×16; neighbours 8 S at 3.19–3.30 Å
Ba ×8; neighbours 8 S at 3.19–3.27 Å
Ba ×8; neighbours 8 S at 3.19–3.27 Å
Cd ×16; neighbours 4 S at 2.46–2.59 Å
Cd ×16; neighbours 4 S at 2.46–2.59 Å
Sn ×16; neighbours 4 S at 2.37–2.41 Å
Sn ×16; neighbours 4 S at 2.36–2.41 Å
S ×16; neighbours 1 Sn at 2.39 Å, 1 Cd at 2.58 Å, 2 Ba at 3.24–3.27 Å
S ×16; neighbours 1 Sn at 2.40 Å, 1 Cd at 2.58 Å, 2 Ba at 3.27–3.30 Å
S ×16; neighbours 1 Sn at 2.41 Å, 1 Cd at 2.46 Å, 2 Ba at 3.19 Å
S ×16; neighbours 1 Sn at 2.41 Å, 1 Cd at 2.46 Å, 2 Ba at 3.19 Å
S ×16; neighbours 1 Sn at 2.37 Å, 1 Cd at 2.59 Å, 2 Ba at 3.23 Å
S ×16; neighbours 1 Sn at 2.36 Å, 1 Cd at 2.59 Å, 2 Ba at 3.21 Å
S ×16; neighbours 1 Sn at 2.40 Å, 1 Cd at 2.58 Å, 2 Ba at 3.27 Å
S ×16; neighbours 1 Sn at 2.39 Å, 1 Cd at 2.59 Å, 2 Ba at 3.25–3.27 Å
Volume 191.1 Å³ per formula unit, formation energy −827 kJ/mol

Ba3CdSn2S8
Space group I-42d (No. 122), 112 atoms in the conventional cell
Cell: a = 14.621 Å, c = 14.698 Å
Ba ×8; neighbours 8 S at 3.11–3.46 Å
Ba ×8; neighbours 8 S at 3.16–3.46 Å
Ba ×8; neighbours 8 S at 3.13–3.54 Å
Cd ×8; neighbours 4 S at 2.53 Å
Sn ×16; neighbours 4 S at 2.35–2.44 Å
S ×16; neighbours 1 Sn at 2.35 Å, 3 Ba at 3.14–3.46 Å
S ×16; neighbours 1 Sn at 2.43 Å, 1 Cd at 2.53 Å, 3 Ba at 3.22–3.54 Å
S ×16; neighbours 1 Sn at 2.44 Å, 1 Cd at 2.55 Å, 3 Ba at 3.22–3.46 Å
S ×16; neighbours 1 Sn at 2.35 Å, 3 Ba at 3.11–3.16 Å
Volume 392.8 Å³ per formula unit, formation energy −1976 kJ/mol

Ba4Cd3Tb2S10
Space group Cmc2_1 (No. 36), 76 atoms in the conventional cell
Cell: a = 4.144 Å, b = 17.870 Å, c = 26.482 Å
Ba ×4; neighbours 8 S at 3.11–3.58 Å
Ba ×4; neighbours 7 S at 3.07–3.28 Å
Ba ×4; neighbours 7 S at 3.12–3.28 Å
Ba ×4; neighbours 8 S at 3.09–3.49 Å
Tb ×4; neighbours 6 S at 2.74–2.81 Å
Tb ×4; neighbours 6 S at 2.74–2.78 Å
Cd ×4; neighbours 4 S at 2.45–2.65 Å
Cd ×4; neighbours 4 S at 2.42–2.70 Å
Cd ×4; neighbours 4 S at 2.50–2.68 Å
S ×4; neighbours 2 Tb at 2.74 Å, 3 Ba at 3.12–3.16 Å
S ×4; neighbours 2 Tb at 2.78 Å, 3 Ba at 3.07–3.12 Å
S ×4; neighbours 2 Cd at 2.53 Å, 1 Tb at 2.79 Å, 2 Ba at 3.34 Å
S ×4; neighbours 2 Cd at 2.56 Å, 1 Tb at 2.77 Å, 2 Ba at 3.20 Å
~~~
The article goes on here.

  1. The support role would be great in a team-friendly environment. However, in the character selecting part of the game, many times the support role is de facto "delegated" to the less experienced lowest ELO player. In this case, the experienced players choose their heros that they get to build up while demanding that the newer person who wants to learn and grow be the support and sacrifice for the team. If the person doesn't, they are harassed.

    Also, look at this in terms of overall strategy. If you know what the other team is going to do, wouldn't you develop a strategy to combat that instead of copying it?

    I understand it might work for a very close-knit team, however, given that i've seen countless new people forced into a role they didn't want to play, there are downsides.
